水曜日, 8月 31, 2005


My heart has been twisted, pinched, squeezed and fried by others....I felt like crying ..but my tears can't flow..there are no tears.I was given the gift of letting my emotions flow through my tears but it was taken away this year...I don't think this gift will ever return to me again...

My emotions fluctuated for the past 8 mths...I was given hope but hope was taken away. I was given friendship but was betrayal in disguise. I was given warmth but was frozen in darkness. I was given love but was taken away. I was once a daddy's girl but daddy's is no longer around to pamper me. I was once my mummy's little angel but I lost my wings to fly when she left me for heaven. Life's was unfair to me. I want my wings back!!!!!!!!!!!!!!!!!!!!!!!!!!!!!!!!!!!!!!!!!!!!!!!!!!!!!!!!!!!!!!!!!!!!!!!!!!!!!!!!!!!!!!!!!!!!!!!!!!!!!!!!!!!!!!!!!

I wanted kinship and love to fly again...but was never given the chance again. I have fallen to an unknown hell. A hell was built in my heart. I was trapped within this cold cell. I can't breathe....
I wish that I have taken my dad's place in heaven. My life is worthless as compared to the love they showered me. I was told that my dad's biggest wish is to see me earing my graduation gown. I did it! he attended my graduation ceremony at NUS on 13 july 2004. Half a year later, he died of lung cancer cum infections cum heart failure at SGH cardiac thoraic ICU. I was helpless...there was nothing I could do to help but to pray hard. I knew that he could hear me when I talked to him but he couldn't answer me cos he was on high sedation. He is the only one elderly in S'pore to be put on the ECMO machine( heart-lung machine) to sustain his life cos his lungs' functions failed. I asked for a human to human lung transplant. I was rejected cos it is too dangerous to perform such operations. I wish I could transplant my lungs to my dad's. But I can't.................

I watched the movie" butterfly effect". It is abt causes and effects. If I have followed my heart to take a different course in my life, will my dad not die so soon...? I always thought that by taking a shorter route to graduation(Business sch degree), my dad will be relieved of the financial burden and he can get his wish fulfilled sooner. He can retire early and enjoy his life, travelling around...he liked China and Malaysia...He wanted to go australia to recupperate. Have I pushed both our destiny forward? If I go into architecture, will things change? Fate has played a joke on me.

I had alot of problems recently both emotionally and physically...I am tired I wanted to end everything. If I die one day will anyone know? I lived alone............................................................

I got emotional when i read this article about the heart and lung... the doctor featured in the article is DR LIM CH. he was the doctor that put my dad on the ECMO machine. He mentioned abt only 4 adults in the past 3 years was put on the machine to sustain their life..only 2 survived...my dad is the misfortunate one...I have mixed emotions. I wanna thank him for giving me hope and gave my dad's his last chance to survive..but I also hated the pple at SGH as they didn't really let my dad do a proper chk-up prior to the operation...my dad was suffering from stage 2 lung cancer...and the chances of survival is 70 %...but why he had to die?

My heart bled this morning till now..why must I be reminded of the pain from time to time...........................................................................................................
i finally back from Kuala lumpur ... though it is a short trip but a fulfilling one:

(1) didn't get caught by traffic police though i did speed at abt 140km/hrto 150km/hr.
(2) Managed to navigate my way through th heavy traffic within KL and finally find my way to
my hotel...the most posh hotel in KL--Mandarin Oriental.
(3) Go shopping...haha
(4) Go Clubbing at the famous PASSION pub.
(5) Finally spend gd quality time with my friends....

I miss my hotel room: thanks Lan for arranging all these...luv ya!

we stayed on the 20th floor overseeing the KLCC..next to the famous corny towers...the petronas.

paiseh will post the photos later cos my broadband is down...don't know wat is the prob.,....

金曜日, 8月 26, 2005

Yeah! finally finish my korean serial: full house!..acted by rain(bi). A cute chap...

A very heart-warming and sweet korean serial. Less tears and more laughter than the usual Korean production..haha although I am still a die-hard japanese serial fan. The drama did remind me of some incidents that happened a few mths back but it is the past... Those who have nothing to do at home and have all the time to spend in the world, my advice is: u shld watch this 16 series drama.

One Last Thing I like abt the drama: THE HOUSE BY THE BEACH is called FULL HOUSE. I like the name of the house; though it is big and empty but the house still look welcoming and full of life... I like the architecture of the house and the spiral staircase in the living room. haha hope i can afford this kinda house in the future. I like the mini garden outside the living room and the full length glass windows. I think tt is my dream hse..though i know i have to clean the hse like siao!

木曜日, 8月 25, 2005

火曜日, 8月 23, 2005

A nice sunrise to brighten your gloomy day!

Life is full of opportunities, grab it before it slips away.

whatever u do, do it quick and bear with the consequences...trust ur judgement and don't regret!

Shld you need a shoulder to cry on, look no further, ur friends are behind u!

love heaps, hweiying

563 BC to 483 BC

The ego is illusory; freedom of the oneself in the emptiness is Nirvana. Essentially, it is about trancending material needs and wants to enlarge upon spiritual growth, which is seen as an essential movement towards the ending of personal and human suffering. Get it?

All mighty religions in this universe are born equal and they are there to educate people ( all of us have our sins) to be good citizens of the universe....there is no difference in the bottomline of their teachings....at the end of the day when there is a final judgement day ( I personally think tt it is when the day u die), our sins can be reduced through accumulation of gd deeds, going for prayers etc...all religions are set up to direct us to become gd individuals..but some of the religions may have gone overboard over these missionary affairs... afterall these organizations are controlled by human beings( we r not pure at hearts cos we r not saints..even so, there r fallen angels too!)

The crux of the matter here is to stop religions' war and let us all unite in peace. let's not talk abt religion.....we should live our everyday to be fullest and should we die one day or tomorrow, we shall ot die with regrets! I know it will be hard to die without regrets cos u still have ur loved ones and many desires tt u have not fulfilled. Let's face it this way---if u r not born to this world, u will not have these desires and ur so-called loved one. U r just you in heaven or the universe..u r only one soul with no strings/bond attached. We shld leave behind these strings when we leave. This is wat i have done for my dad when he passed away on 3rd Jan 2005. I prayed before him and tell him to leave peacefully and leave whatever worries, sins, desires behind in this world and go for nirvana( we r buddhists). He smiled half an hour later after his death...deep down I know he passed away peacefully cos he know that i am strong and i didn't cry. It is tough for anyone to chant those buddhism prayers when their loved ones passed away...but i know i must be strong and do this final prayer for him....

I chanted "xin jing" for my dad...farewell parting gift. Dad! I still miss u! i wish i can reunite with u and mama soon...but i know i can't. The purpose of my existence is to tie up the loose strings tt u have left behind. I will join u all when my job in this world is done!

my 2 cents...

月曜日, 8月 22, 2005

I think I may die in a car accident...

I don't really know why i feel so pessimistic today... i had a bad feeling abt my upcoming trip to KL on the 27 AUG. May be I was thinking too much but I thought tt i may die on my way there...I really hope tt this won't happen....

If it does...I hope tt I will die of a quick death...I hope tt I can get sumptous meals at my wake..Please serve me cakes esp strawberry, blackforest, tiramisu and mango cakes...I would like to have my strawberry ice cream from anderson's. or gelare'. I hate haagan daz ice cream...so pls dun get me those ice cream. I love beef noodles, sirloin steak, fish meat soup, herbal chicken, pepper crab, korean ginseng chicken soup & kimchi....and of course, no milio ...i love coffee only. I hope I can eat all these food at my wake....As for flowers, I like pink and white roses. I dun like sunflowers and lilies. . .

I hope I can be cremated and my ashes being brought back to melaka and placed with my dad's ashes....I also beg anyone i know to help mi get my mum's bones cremated after i die and bring it back to melaka..i wanna unite with my parents as one family...these r my last words.....so long my frens....

土曜日, 8月 20, 2005

Bought a t-shirt fr rougeonline.com

haha ..i know i am being implusive again...pardon me for my shopping sins. I am named the " shopping queen" by my best fren's boyboy for a gd reason. Of course i must live up to my reputation. i am kinda curious on getting things online..the last time that i bought something online is from amazon.com...an uncensored DVD from the USA. ya ya....there r some R(A) scenes...but not those dirty movies...

I kinda addicted to online purchases....i am now eyeing for my harman kardon speakers from apple.com. it is cheaper now a compared to the price abt 6 mths ago...still need to go down to the apple store to see whether i can get a further discount with my apple card. if the price is the same than i can get it online if i want...those who know me...will be surprised tt how come i can "tahan" so long for something tt i fancy...of course the price have not reached its "fair" value yet.

土曜日, 8月 13, 2005

how long have i been away from this world?...everything looks so different...where are my loved ones? posted on behalf of my mum who passed away on 30-3-1991.

水曜日, 8月 03, 2005

Finally !!! i finally pick up the courage to create my 1st online journal...this idea of revealing my inner thoughts did freak me out on 1st thought.

This photo was taken my my best friend: Cat ..at my another best friend's Liqi's wedding... It's a tiring day for all of us at the wedding...guess wat? before u even think that i am overly-dressed for the wedding...STOP!..I am the MC for the wedding..it is my first time hosting a wedding...traumatizing!!!

HAHA..that's me..strong on the outside..bu freaking out on the inside!

# Task
Starting at the line with "-0.9422", write out the rest of the lines below.

# Data
Calculated geometry (gas phase, Å, at the energy minimum)

C1CC[C@]23NCC[C@@H]2NCN[C@H]3SC1, C10H19N3S

Rotational constants (GHz): 0.878, 0.615, 0.493

33
C1CC[C@]23NCC[C@@H]2NCN[C@H]3SC1 C10H19N3S
H -0.8235 0.2995 1.9709
H 3.2573 -0.0031 1.3726
N 2.3675 0.3746 1.0777
N -0.5543 -1.5217 -0.0283
C 1.4643 -0.7231 0.7838
S -0.2648 -0.0576 -2.6727
H -2.6224 1.6221 0.9767
C -2.2667 1.2869 -1.1033
H 1.9081 -1.3885 0.0333
C 0.9665 -1.6072 1.9078
H 2.0875 2.1584 0.0116
H -1.1497 -2.1764 1.8914
C -2.1096 0.8727 0.3696
H -0.1944 1.6502 1.0617
H -2.5197 0.4366 -3.0679
H -0.1361 -2.0243 -0.8030
C 2.5656 1.1809 -0.1431
H 3.6273 1.3463 -0.3165
H 2.2423 1.0424 -2.1514
H -2.6539 -0.0637 0.5008
C -0.2811 -2.2513 1.2377
C -1.9954 0.1944 -2.1445
H -1.7017 2.1930 -1.3321
H 0.6967 -1.0175 2.7826
H -3.3180 1.5565 -1.2319
N 1.9950 0.5165 -1.3218
H -2.3684 -0.7557 -1.7685
C 0.1659 -0.2478 0.1210
H -0.1294 -3.3059 1.0175
H 0.2070 1.5526 -1.0342
C 0.5418 0.5204 -1.1704
C -0.7046 0.6903 0.9589
H 1.7011 -2.3506 2.2141

C1CC[C@]23NCC[C@@H]2NCN[C@@H]3SC1, C10H19N3S

Rotational constants (GHz): 0.922, 0.587, 0.470

33
C1CC[C@]23NCC[C@@H]2NCN[C@@H]3SC1 C10H19N3S
C 2.0943 0.6647 -1.6246
H -2.1164 2.1803 -0.6722
H -0.4129 0.9897 -1.5918
H 0.4810 -3.5669 -0.6444
H 2.8984 2.3385 -0.4431
H -3.2881 1.6176 1.4653
H -3.6020 0.5302 0.1294
H -1.2488 -0.3756 -0.9422
H 1.7481 -2.0799 -2.0068
H 3.1235 0.5273 -1.9505
C -2.4568 -0.3505 1.6942
H 1.8130 -2.8400 0.2801
H 2.4403 -0.7273 -0.0603
H -3.1919 -0.4851 2.4871
C 0.8706 -2.6330 -0.2447
H 1.3159 2.6510 -1.1539
N 1.3299 1.3406 0.5511
C 0.5504 0.1801 0.1421
C 1.6142 -0.4807 -0.7469
C -0.7254 0.5368 -0.6510
H 0.7837 2.0293 1.0478
S -0.8685 -0.2648 2.5552
C 0.2887 -0.8167 1.2723
C 1.9383 1.8849 -0.6821
N 1.0838 -1.6855 -1.3505
C -2.8303 0.8556 0.8326
N -0.0661 -2.1347 0.7446
H 1.2253 -0.9169 1.8279
H 1.4713 0.7614 -2.5124
H -1.1194 2.1360 0.7511
H -0.9814 -2.0959 0.3180
C -1.6800 1.5021 0.0631
H -2.4828 -1.2725 1.1154

C1CC[C@]23NCCC[C@@H]2[C@H]3C1, C10H17N

Rotational constants (GHz): 2.206, 0.889, 0.774

28
C1CC[C@]23NCCC[C@@H]2[C@H]3C1 C10H17N
C 2.0203 1.4141 1.2803
H 1.7920 2.4795 1.3738
H -3.4718 -0.2285 0.2156
H 0.2523 1.9100 -1.0831
H 2.7446 1.7887 -0.7229
H -0.3557 1.8000 0.8974
H -0.5685 -2.8426 -1.6035
C -0.6936 -1.7889 -1.3509
H -1.2431 -1.0758 1.1771
H 0.8426 1.1113 3.0938
C -1.3066 -0.1237 0.6581
C 0.7404 0.9391 -0.9941
H 1.2282 -0.4011 2.2536
H -2.7851 -1.7174 -1.8218
C -2.4916 -0.1880 -0.2637
H 2.6063 0.0956 -0.3256
C -2.1731 -1.5622 -0.9314
H 1.2476 -1.5371 -0.7452
H 0.9168 0.5583 -2.0046
N 0.3307 -1.4250 -0.3218
H -2.4518 -2.3372 -0.2145
H 3.0127 1.2720 1.7111
H -2.4906 0.6270 -0.9885
H -0.5200 -1.2092 -2.2677
C 2.0969 1.0596 -0.2320
C 0.9514 0.6450 2.1128
C -0.0039 -0.0261 -0.0955
C -0.2272 0.7625 1.1933

C1CC[C@@]23NCCC[C@@H]2[C@@H]3C1, C10H17N

Rotational constants (GHz): 2.158, 0.913, 0.797

28
C1CC[C@@]23NCCC[C@@H]2[C@@H]3C1 C10H17N
H 0.4079 3.4287 1.6118
C -1.7134 -1.2373 -0.1417
C 1.3084 -1.0199 -0.8994
H 1.2907 -1.0197 -1.9907
H 1.1690 -3.1947 -0.7629
H -0.3802 0.0728 1.5499
C 1.1703 1.3854 1.5206
H -0.8680 -0.5335 -1.9292
H -1.7527 -1.0598 0.9334
H 2.3466 -0.9340 -0.5719
H 1.0809 1.4404 2.6056
H -1.4624 1.9525 0.8442
C -0.8495 -2.4879 -0.4762
C 0.5815 2.6554 0.8629
H 2.2338 1.3032 1.2957
H -1.1311 3.1758 -0.3595
N 0.5222 0.1407 1.1014
C -0.9701 -0.1754 -0.9079
H -0.1960 1.5973 -1.8864
C -0.4078 1.2266 -0.8900
H 1.2846 3.0664 0.1367
C 0.4041 0.0542 -0.3452
H -1.1636 -3.3381 0.1317
C -0.7108 2.2998 0.1337

# Answer
H -1.2488 -0.3756 -0.9422
H 1.7481 -2.0799 -2.0068
H 3.1235 0.5273 -1.9505
C -2.4568 -0.3505 1.6942
H 1.8130 -2.8400 0.2801
H 2.4403 -0.7273 -0.0603
H -3.1919 -0.4851 2.4871
C 0.8706 -2.6330 -0.2447
H 1.3159 2.6510 -1.1539
N 1.3299 1.3406 0.5511
C 0.5504 0.1801 0.1421
C 1.6142 -0.4807 -0.7469
C -0.7254 0.5368 -0.6510
H 0.7837 2.0293 1.0478
S -0.8685 -0.2648 2.5552
C 0.2887 -0.8167 1.2723
C 1.9383 1.8849 -0.6821
N 1.0838 -1.6855 -1.3505
C -2.8303 0.8556 0.8326
N -0.0661 -2.1347 0.7446
H 1.2253 -0.9169 1.8279
H 1.4713 0.7614 -2.5124
H -1.1194 2.1360 0.7511
H -0.9814 -2.0959 0.3180
C -1.6800 1.5021 0.0631
H -2.4828 -1.2725 1.1154

C1CC[C@]23NCCC[C@@H]2[C@H]3C1, C10H17N

Rotational constants (GHz): 2.206, 0.889, 0.774

28
C1CC[C@]23NCCC[C@@H]2[C@H]3C1 C10H17N
C 2.0203 1.4141 1.2803
H 1.7920 2.4795 1.3738
H -3.4718 -0.2285 0.2156
H 0.2523 1.9100 -1.0831
H 2.7446 1.7887 -0.7229
H -0.3557 1.8000 0.8974
H -0.5685 -2.8426 -1.6035
C -0.6936 -1.7889 -1.3509
H -1.2431 -1.0758 1.1771
H 0.8426 1.1113 3.0938
C -1.3066 -0.1237 0.6581
C 0.7404 0.9391 -0.9941
H 1.2282 -0.4011 2.2536
H -2.7851 -1.7174 -1.8218
C -2.4916 -0.1880 -0.2637
H 2.6063 0.0956 -0.3256
C -2.1731 -1.5622 -0.9314
H 1.2476 -1.5371 -0.7452
H 0.9168 0.5583 -2.0046
N 0.3307 -1.4250 -0.3218
H -2.4518 -2.3372 -0.2145
H 3.0127 1.2720 1.7111
H -2.4906 0.6270 -0.9885
H -0.5200 -1.2092 -2.2677
C 2.0969 1.0596 -0.2320
C 0.9514 0.6450 2.1128
C -0.0039 -0.0261 -0.0955
C -0.2272 0.7625 1.1933

C1CC[C@@]23NCCC[C@@H]2[C@@H]3C1, C10H17N

Rotational constants (GHz): 2.158, 0.913, 0.797

28
C1CC[C@@]23NCCC[C@@H]2[C@@H]3C1 C10H17N
H 0.4079 3.4287 1.6118
C -1.7134 -1.2373 -0.1417
C 1.3084 -1.0199 -0.8994
H 1.2907 -1.0197 -1.9907
H 1.1690 -3.1947 -0.7629
H -0.3802 0.0728 1.5499
C 1.1703 1.3854 1.5206
H -0.8680 -0.5335 -1.9292
H -1.7527 -1.0598 0.9334
H 2.3466 -0.9340 -0.5719
H 1.0809 1.4404 2.6056
H -1.4624 1.9525 0.8442
C -0.8495 -2.4879 -0.4762
C 0.5815 2.6554 0.8629
H 2.2338 1.3032 1.2957
H -1.1311 3.1758 -0.3595
N 0.5222 0.1407 1.1014
C -0.9701 -0.1754 -0.9079
H -0.1960 1.5973 -1.8864
C -0.4078 1.2266 -0.8900
H 1.2846 3.0664 0.1367
C 0.4041 0.0542 -0.3452
H -1.1636 -3.3381 0.1317
C -0.7108 2.2998 0.1337